'''
Ternary oxides from Np2O5 and oxides of the alkali metals (calculated, from a machine-learned potential, ±0.08 eV)

element,reaction,reaction energy per formula unit formed (eV)
K,K2O + Np2O5 → 2 KNpO3,-1.71
Rb,Rb2O + Np2O5 → 2 RbNpO3,-1.78
Cs,Cs2O + Np2O5 → 2 CsNpO3,-1.38

---

Ternary oxides from PbO and oxides of the alkali metals (±3 kcal/mol)

K: reaction K2O + 2 PbO → K2Pb2O3; energy per formula unit of product -35 kcal/mol. Rb: reaction Rb2O + 2 PbO → Rb2Pb2O3; energy per formula unit of product -38 kcal/mol. Cs: reaction Cs2O + 2 PbO → Cs2Pb2O3; energy per formula unit of product -36 kcal/mol.

---

Ternary oxides from PbO2 and oxides of the alkali metals (±10 kJ/mol)

| element | reaction | energy per formula unit of product (kJ/mol) |
| --- | --- | --- |
| Li | Li2O + PbO2 = Li2PbO3 | -65 |
| Na | Na2O + PbO2 = Na2PbO3 | -195 |
| K | K2O + PbO2 = K2PbO3 | -204 |
| Rb | Rb2O + PbO2 = Rb2PbO3 | -209 |
| Cs | Cs2O + PbO2 = Cs2PbO3 | -205 |

---

Ternary oxides from PbO and oxides of the alkali metals (±13 kJ/mol)

element,reaction,reaction energy per formula unit formed (kJ/mol)
K,2 K2O + PbO = K4PbO3,−147
Rb,2 Rb2O + PbO = Rb4PbO3,−165
Cs,2 Cs2O + PbO = Cs4PbO3,−133

* * *

## Relaxed crystal structures (computed, ±0.05 eV per atom)

### Mn6ZnGaC2
Space group Cm (No. 8), 20 atoms in the conventional cell
Cell: a = 7.385 Å, b = 4.170 Å, c = 7.836 Å, β = 90.05 °
Mn ×2 at 0.5437 0.0000 0.0511; neighbours 8 Mn at 2.61–3.20 Å, 3 Zn at 2.72–2.77 Å, 3 Ga at 2.74–2.76 Å
Mn ×2 at 0.8744 0.0000 0.3086; neighbours 2 C at 2.14 Å, 9 Mn at 2.43–3.29 Å, 3 Zn at 2.53–2.59 Å
Mn ×2 at 0.8764 0.0000 0.7894; neighbours 2 C at 2.12 Å, 9 Mn at 2.43–3.27 Å, 3 Ga at 2.54–2.59 Å
Mn ×2 at 0.7396 0.5000 0.5502; neighbours 4 C at 2.14–2.16 Å, 1 Zn at 2.66 Å, 1 Ga at 2.67 Å, 12 Mn at 2.67–3.29 Å
Mn ×2 at 0.5564 0.0000 0.7171; neighbours 2 C at 2.00 Å, 8 Mn at 2.43–2.81 Å, 3 Ga at 2.73–2.89 Å
Mn ×2 at 0.5550 0.0000 0.3836; neighbours 2 C at 1.99 Å, 8 Mn at 2.43–2.81 Å, 3 Zn at 2.73–2.89 Å
Zn ×2 at 0.7094 0.5000 0.2115; neighbours 1 Ga at 2.52 Å, 10 Mn at 2.53–2.89 Å
Ga ×2 at 0.7112 0.5000 0.8894; neighbours 1 Zn at 2.52 Å, 10 Mn at 2.54–2.89 Å
C ×4 at 0.9670 0.1741 0.5496; neighbours 1 C at 1.45 Å, 6 Mn at 1.99–2.16 Å
Volume 120.7 Å³ per formula unit, formation energy 1.05 eV per formula unit

---

### CdC4As2N4SO2F12
Space group Pnma (No. 62), 104 atoms in the conventional cell
Cell: a = 14.464 Å, b = 8.190 Å, c = 13.125 Å
Cd ×4 at 0.8089 0.2500 0.9042; neighbours 4 N at 2.30–2.41 Å, 1 O at 2.30 Å, 2 F at 2.47 Å
As ×4 at 0.8679 0.2500 0.5917; neighbours 6 F at 1.72 Å
As ×4 at 0.4141 0.2500 0.3590; neighbours 6 F at 1.71–1.76 Å
C ×8 at 0.7016 0.1654 0.3685; neighbours 1 N at 1.15 Å, 1 C at 1.39 Å
C ×4 at 0.1162 0.2500 0.7642; neighbours 1 N at 1.15 Å, 1 C at 1.39 Å
C ×4 at 0.0337 0.2500 0.8180; neighbours 1 N at 1.15 Å, 1 C at 1.39 Å
S ×4 at 0.0999 0.2500 0.4276; neighbours 2 O at 1.42–1.45 Å
N ×8 at 0.2012 0.4744 0.1262; neighbours 1 C at 1.15 Å, 1 Cd at 2.30 Å
N ×4 at 0.3173 0.7500 0.2161; neighbours 1 C at 1.15 Å, 1 Cd at 2.41 Å
N ×4 at 0.9632 0.2500 0.8582; neighbours 1 C at 1.15 Å, 1 Cd at 2.31 Å
O ×4 at 0.8184 0.7500 0.5090; neighbours 1 S at 1.45 Å, 1 Cd at 2.30 Å
O ×4 at 0.8864 0.7500 0.6797; neighbours 1 S at 1.42 Å
F ×8 at 0.1492 0.6026 0.3164; neighbours 1 As at 1.72 Å
F ×4 at 0.2510 0.2500 0.9351; neighbours 1 As at 1.73 Å
F ×4 at 0.9848 0.2500 0.6181; neighbours 1 As at 1.73 Å
'''

Keep only the lines before this with "product".

K: reaction K2O + 2 PbO → K2Pb2O3; energy per formula unit of product -35 kcal/mol. Rb: reaction Rb2O + 2 PbO → Rb2Pb2O3; energy per formula unit of product -38 kcal/mol. Cs: reaction Cs2O + 2 PbO → Cs2Pb2O3; energy per formula unit of product -36 kcal/mol.
| element | reaction | energy per formula unit of product (kJ/mol) |